[Material]
<<<
# Vibrations, calculated (gas phase, harmonic)

## c1ccc(CN[C@@H]2CCCOC2)cc1, C12H17NO

Harmonic vibrations (cm^-1): 28, 36, 51, 109, 170, 202, 258, 300, 360, 387, 411, 422, 432, 484, 518, 528, 610, 628, 690, 711, 732, 763, 808, 849, 862, 876, 893, 904, 922, 929, 989, 993, 1006, 1019, 1026, 1045, 1050, 1060, 1092, 1101, 1121, 1143, 1172, 1194, 1195, 1220, 1233, 1238, 1254, 1287, 1326, 1333, 1345, 1350, 1360, 1363, 1386, 1397, 1402, 1418, 1483, 1488, 1491, 1495, 1505, 1509, 1520, 1534, 1634, 1654, 2968, 2978, 2994, 3028, 3036, 3046, 3059, 3082, 3087, 3106, 3118, 3166, 3179, 3188, 3196, 3206, 3533
Zero-point energy: 719 kJ/mol
Entropy at 298.15 K (vibrations below 60 cm^-1 counted as 60): 456.6 J/(mol K)
Rotational constants (GHz): 1.749, 0.350, 0.329

## c1ccc(CN[C@@H]2CCN2)cc1, C10H14N2

Harmonic vibrations (cm^-1): 27, 43, 65, 142, 167, 209, 292, 352, 412, 455, 487, 504, 606, 628, 646, 711, 751, 777, 792, 810, 863, 891, 930, 953, 970, 981, 990, 1006, 1012, 1020, 1037, 1048, 1064, 1103, 1130, 1142, 1172, 1194, 1200, 1214, 1237, 1255, 1267, 1275, 1329, 1347, 1348, 1364, 1380, 1405, 1487, 1490, 1509, 1514, 1532, 1536, 1634, 1655, 2984, 3031, 3036, 3067, 3081, 3103, 3153, 3166, 3179, 3188, 3196, 3206, 3512, 3517
Zero-point energy: 597 kJ/mol
Entropy at 298.15 K (vibrations below 60 cm^-1 counted as 60): 429.6 J/(mol K)
Rotational constants (GHz): 2.006, 0.494, 0.481

## c1ccc(CN[C@@H]2CSCC[C@H]3CCCCCC[C@@H]32)nc1, C18H28N2S

Harmonic vibrations (cm^-1): 21, 25, 38, 58, 70, 91, 121, 150, 177, 188, 203, 225, 233, 247, 266, 273, 302, 348, 375, 392, 402, 411, 428, 445, 470, 480, 495, 560, 596, 620, 622, 638, 697, 725, 742, 753, 769, 773, 803, 816, 832, 841, 856, 868, 890, 911, 914, 918, 944, 976, 981, 1000, 1010, 1017, 1020, 1027, 1039, 1049, 1059, 1066, 1090, 1107, 1112, 1123, 1128, 1130, 1149, 1154, 1160, 1163, 1200, 1211, 1228, 1236, 1248, 1251, 1259, 1274, 1282, 1287, 1292, 1304, 1306, 1313, 1327, 1332, 1351, 1359, 1362, 1368, 1386, 1390, 1395, 1396, 1399, 1403, 1415, 1417, 1460, 1469, 1482, 1488, 1490, 1493, 1494, 1498, 1504, 1508, 1511, 1513, 1517, 1620, 1640, 2993, 2996, 2999, 3003, 3017, 3018, 3020, 3028, 3030, 3038, 3041, 3042, 3046, 3055, 3056, 3059, 3067, 3068, 3077, 3079, 3092, 3096, 3104, 3170, 3187, 3209, 3216, 3480
Zero-point energy: 1152 kJ/mol
Entropy at 298.15 K (vibrations below 60 cm^-1 counted as 60): 597.9 J/(mol K)
Rotational constants (GHz): 0.436, 0.160, 0.131

## c1ccc(CN[C@@H]2CSCC[C@H]3CCCCCC[C@H]32)nc1, C18H28N2S

Harmonic vibrations (cm^-1): 24, 40, 44, 77, 89, 110, 127, 141, 157, 188, 212, 215, 250, 270, 289, 320, 325, 336, 354, 373, 403, 412, 430, 455, 491, 515, 540, 553, 597, 616, 636, 643, 696, 720, 737, 752, 761, 768, 783, 791, 804, 835, 838, 859, 889, 907, 909, 932, 955, 974, 981, 986, 1000, 1009, 1012, 1014, 1024, 1050, 1064, 1072, 1089, 1098, 1119, 1125, 1126, 1147, 1151, 1164, 1169, 1179, 1202, 1220, 1226, 1235, 1242, 1260, 1264, 1276, 1282, 1284, 1304, 1311, 1319, 1321, 1338, 1344, 1345, 1352, 1365, 1380, 1384, 1387, 1398, 1402, 1405, 1420, 1428, 1433, 1452, 1468, 1470, 1482, 1491, 1492, 1494, 1494, 1500, 1514, 1519, 1520, 1524, 1618, 1642, 2978, 3008, 3009, 3011, 3012, 3023, 3027, 3028, 3032, 3041, 3046, 3047, 3048, 3057, 3060, 3064, 3065, 3069, 3081, 3084, 3100, 3103, 3113, 3170, 3188, 3203, 3211, 3508
Zero-point energy: 1154 kJ/mol
Entropy at 298.15 K (vibrations below 60 cm^-1 counted as 60): 587.8 J/(mol K)
Rotational constants (GHz): 0.375, 0.242, 0.173

* * *
>>>

[Request]
One line above contains "981, 990,". Quote it in full.

[Reply]
Harmonic vibrations (cm^-1): 27, 43, 65, 142, 167, 209, 292, 352, 412, 455, 487, 504, 606, 628, 646, 711, 751, 777, 792, 810, 863, 891, 930, 953, 970, 981, 990, 1006, 1012, 1020, 1037, 1048, 1064, 1103, 1130, 1142, 1172, 1194, 1200, 1214, 1237, 1255, 1267, 1275, 1329, 1347, 1348, 1364, 1380, 1405, 1487, 1490, 1509, 1514, 1532, 1536, 1634, 1655, 2984, 3031, 3036, 3067, 3081, 3103, 3153, 3166, 3179, 3188, 3196, 3206, 3512, 3517

Boys and girls in Durham are once again being offered the opportunity to partici- pate in a wide variety of creative and outdoor activi- ties this summer. . The Durham Region Family YMCA is presently accepting registrations at the Port Perry and Whitby offices, for the twelve summer camps being hosted by the 'Y'. The Canoe Safety and Adventure program for youths ages 10-15 is being offered again this year. The program will operate in Port Perry from July 7-17th and ff 4 TNs Wore sS AF Ra PT- NF Je OV TIS BE 14 TS Rr a AAA A SLE FITS Tait i fat TB ir Rd ae RA Ie A Es RE BA rn Fat th (SRT AP yh Je i CERN RI A ERR ARC PN 2 For Es, Rage or 4 rd " fas July 21 to August 1, 1980. Each participant takes part in a tightly structured one week canoe and outtripping training program. Stan- dards from the Canadian Recreational Canoeing Association form the basic testing criteria. All partici- pants will be tested at var- ious levels prior to the second week of camp. Dur- ing the second week, the group will be transported north to a canoe route care- fully chosen to challenge but not over-tax participants. Participants should have attained YMCA Star 1 Swim- ming Award or Junior Red Cross. New for the 1980 camping season is a semi-wilderness: resident camp co-ed, for youths, 12-14 years only. Campers will be living in tents for the entire two week session. Twenty campers will be able to enjoy swim- ming, canoeing, sailing, campfire cooking, hiking, camp crafts, nature lore as well as canoe trips. The camp is located at an accre- dited, well established site in Senior Citizens Club news by Ruth B. Gishler The president Roy Grier- son called the meeting to order at 2 p.m. : ~The National Anthem was sung with Annie Wallace at the piano, after which a minute of silence was observed in memory of the late Ray Medd and Mrs. Suggett. Mr. Grierson_ welcomed the large turnout of the membership and introduced seven new members: Myrtle and Eric Cappe from Caesarea; Evelyn and John Soutes, Nestleton; Margaret Wood, Port Perry; and Noreen and Norman Wilson, Port Perry. Reports were read by treasurer, Mr. Ernie Healey showing a healthy bank balance; the Corresponding Secretary, Marion Rowland, LOOK sent get well cards to three members and two sympathy cards, one to Mr. and Mrs. Wilson and to Hazel Medd. Choir report given by Winn Philp. The choir will perform Saturday and Sunday at the Scugog Museum, May 17th and 18th. The activities of the Square Dance and Bowling groups will be suspended until the fall. The last two euchre parties held on April 26th and May 10th had large turnouts, add- ing to our bank balance almost $100. Next euchre on May 24th. Up-coming travel events include a trip to the Wood- bine races on June 19th. Two "bus loads will be enjoying this event. Another all day trip is planned for June 30th. to Parry Sound. Get in touch *No Deposit *Low Rental Charges TELECONOMY HAS ARRIVED HERE! Now you can enjoy worry-free colour T.V. in YOUR home tonight. Rent a Superb Colour T.V. from ONLY $15.95 Per Month *No Repair Bills - Ever! *Free Installation of Set For Full Details Contact Our Local Agents: "THE BOOKWORM" PERRY STREET - PORT PERRY OR CALL (416) 985-8645 . End House Painting Forever! : Clad Your Home With Durable, Long-Lasting VYNAL or ALUMINUM SIDING Also Available: Seamless Eavestrough, Storm Doors, Windows and Awnings. CALL: OPPERS BROS. HOME IMPROVEMENTS 986-5673 or 985-8318 FREE ESTIMATES -- a a, -- -- ---' with Mae Whybrow for reservations and costs. Since June 15th to 21st is club is having a Fun Day and Pot Luck Supper on June the . 18th. Games etc. at 3 p.m. and supper at 5:30 p.m. Another event taking place at Latcham Centre on June 26th (Thursday) is the Community Care Bazaar and Bake Sale, from 11:30 a.m. to 2 pm. The Senior Citizens are asked to bring baked goods and man the bake tables. Come and help this worthy cause. Other business included the appointment of Mr. and Mrs. Poutts as delegates to the annual convention of the United Senior Citizens of Ontario, convening August 12th and 13th at Queen's University, Kingston, Ontario. Senior Citizens Week our Haliburton, Ontario and will operate for two sessions only, June 30-July 11th and August 10-22, 1980. Due to standards set by the Ontario Camping Association only campers who have attained a minimum of the Canadian Recreational Canoeing Association Level 1 Award or equivalent will be accepted. Also, campers must have attended YMCA Star 1 Swimming Award or equiva- lent. Pine Ridge Day Camp, located in Uxbridge, will provide youths ages 6-15 with a variety of activities while enjoying the benefits of an outdoor environment. This camp emphasizes fun, new experience, new friends, outdoor skills, campcraft skills and much more. A one 'night overnight program will be held during the second week of each session. All sessions are two weeks long. Four sessions are available commencing June 30, 1980. Bussing from Uxbridge and Port Perry will be provided for Horsemanship Camp, at Rolling Hills Ranch, Raglan, Camp Fran- cais, Creative Arts Camp and Day Camp at Heber Down Conservation Area during the first session (June . ComeTaThe BIG BROTHERS DANCE Friday, May 23rd Catholic Church Hall PORT PERRY STAR -- Wednesday, May 21, 1980 -- 19 ""Y'" to offer kids summer cam 30 to July 11, 1980) and last session August 11 to 22, 1980. Camp Francais, in its third year, emphasizes fun, nature conservation and learning outdoor skills will develop and-or enhance their french language skills. French is used almost exclusively by our staff. The fluent staff are trained to enhance the use of french through games, songs, crafts, and skill development. Camp Fran- cais is offered to children ages 5-12 years and is desig- ned so that any child with or without French language skills, can be accomodated and enjoy the program. Horsemanship Camp for youths 9 to 15 years, is offer- ed in co-operation with Roll- ing Hills Ranch located just north of the Town of Raglan. This camp offers a high P calibre of programs featur- ing Horsemanship skills and riding, swimming instruc- tion, tennis instruction trail rides and one overnight at the ranch during each session. Creative Arts Camp, at Heber Downs, provides children (6-15) with the opportunity to develop his or her creative abilities. The program includes macrame, string art, weav- ing, camp crafts, skits, nature study, and many other activities. All camps will operate Monday to Friday, rain or shine, including statuatory holidays. For further details concerning programs, bussing schedules and regis- tration call John Rose at the Port Perry Durham YMCA office - 985-2824. Camp brochures are available. Here Ye! Here Ye! R.H. CORNISH DRAMA CLUB presents It's Cool in the Furnace' TUESDAY, JUNE 3rd - 7:30 P.M. WEDNESDAY, JUNE 4th - 7:30 P.M. R.H. CORNISH AUDITORIUM ADMISSION $1.00 Tickets on sale at the school or at the door the nights of the performances. I -- a -- oo ---- -- -- -- Sn © -- -- -- -- -- -- -- ---- -- -- -- -- -- -- -- Sl in aid of CYSTIC FIBROSIS to be held Saturday, May 24th SWISS CHALET PARK - GREENWOOD Featured Judges Include: Cor RY A C6 *Eddie Shack . *Miss Toronto Argonaut, . Bill Johnson & Louise Boudreau Sweet Countr y "Tim Daniels & ALS00P 4. Johnny Burke General Admission $3.00 per Person GAMES - PRIZES 9:00 A.M. to 12 Midnight WR TR Th Ba £8 Re A ie - Nh -~ - - a Cl an i LN EA NE? . EI Sp SL ro We WAS 3 a we ny =" a] A i ae TIE at Se 2 tow» Vel